The idea that correlation does not imply causation is well known to scientists and statisticians, but now physicists in Canada have shown that it is not always the case in the weird world of quantum mechanics.
Research in medicine, economics and many other disciplines often relies on showing a statistical correlation between two variables. It is often not clear, however, whether a change in one variable actually causes a shift in the other or whether the two variables are related via a third unmeasured factor. In a drug trial, for example, a higher recovery rate among those who take a certain drug compared with those who choose not to take the drug could be related to a third factor that is linked causally to both – perhaps those who choose not to take the drug are less ill than the others. The answer is to carry out randomized drug trials, in which drugs and placebos are distributed randomly. This means that one variable – whether or not a patient chooses to take the drug – is controlled, rather than being left alone.
In the latest work, a team led by Kevin Resch of the University of Waterloo in Canada and Robert Spekkens of the Perimeter Institute for Theoretical Physics, also in Waterloo, has discovered that in quantum mechanics it is possible to find out whether or not two variables are linked causally without having to control one of the variables. Both variables can in fact be left free, with causation established purely by studying the pattern of correlations that emerge from repeated trials of the quantum system.
<<<
Geometry and vibrations of C=C[C@]1([N+](=O)[O-])CC[C@H](Oc2ccns2)CC1, C11H14N2O3S, calculated (isolated molecules, Å, at the energy minimum):

31
C11H14N2O3S
C 0.0278 -2.5144 3.4356
C -0.6532 0.5418 -2.7878
H 0.9374 1.3475 -5.5735
H -1.8086 0.2124 2.3011
H 0.2538 -1.5002 -0.3045
H 0.5847 -1.9173 4.1451
C 0.3247 1.2426 -3.4492
C 0.0159 -0.7191 1.6437
H -0.8634 -2.7015 1.5505
C -0.9934 1.4047 0.6902
H -1.8777 -0.5559 0.7184
H -1.9350 1.8978 0.4518
S -1.5151 -0.4269 -3.9161
O 2.0603 -0.1023 2.6439
H 1.0273 1.9253 -3.0023
H 0.0331 2.2198 -1.0126
O 0.2509 0.6919 3.5182
C 1.1093 0.4727 -0.3164
O -1.0171 0.5126 -1.4991
C -1.2650 0.0678 1.3710
N 0.8476 0.0333 2.6809
H 1.7683 -1.3810 0.5833
H 1.7564 1.0899 0.3106
H -0.4441 2.0619 1.3671
C 0.8375 -0.8646 0.3640
H 1.6413 0.3027 -1.2519
C 0.2747 0.9267 -4.8301
H -0.2603 -3.5077 3.7455
N -0.6381 0.0664 -5.2278
C -0.3025 -2.0678 2.2278
C -0.1776 1.2410 -0.5773

Frequencies (harmonic, cm-1): 28, 48, 56, 64, 72, 119, 147, 174, 204, 251, 279, 304, 342, 370, 388, 400, 432, 459, 498, 540, 552, 571, 598, 613, 662, 684, 749, 760, 778, 785, 797, 828, 839, 859, 897, 918, 939, 949, 967, 972, 977, 1005, 1058, 1065, 1082, 1103, 1116, 1182, 1183, 1195, 1230, 1266, 1272, 1277, 1312, 1337, 1348, 1366, 1371, 1377, 1389, 1397, 1404, 1418, 1468, 1472, 1483, 1486, 1489, 1500, 1570, 1599, 1694, 3048, 3052, 3060, 3063, 3067, 3104, 3108, 3131, 3133, 3153, 3164, 3197, 3245, 3247
Zero-point energy: 6.705 eV
Entropy at 298.15 K (vibrations below 60 cm^-1 counted as 60): 525.9 J/(mol K)
Rotational constants (GHz): 1.114, 0.210, 0.202

* * *

## Deprotonation enthalpies, computed (isolated molecules, 298.15 K, ±2 kJ/mol)

### CONC(=S)NC(F)(F)F

| ion formed | atom | deprotonation enthalpy (kJ/mol) |
| --- | --- | --- |
| CONC(=S)[N-]C(F)(F)F | N | 1364 |
| CO[N-]C(=S)NC(F)(F)F | N | 1375 |

### CONC(=S)Nc1ccc(C(F)(F)F)cc1

| ion formed | atom | deprotonation enthalpy (kJ/mol) |
| --- | --- | --- |
| CO[N-]C(=S)Nc1ccc(C(F)(F)F)cc1 | N | 1371 |
| CONC(=S)[N-]c1ccc(C(F)(F)F)cc1 | N | 1377 |

### COc1ccc(NC(=S)NS(C)=O)cc1

| ion formed | atom | deprotonation enthalpy (kJ/mol) |
| --- | --- | --- |
| COc1ccc(NC(=S)[N-]S(C)=O)cc1 | N | 1356 |
| COc1ccc([N-]C(=S)NS(C)=O)cc1 | N | 1382 |

### COc1ccc(NC(N)=S)cc1

| ion formed | atom | deprotonation enthalpy (kJ/mol) |
| --- | --- | --- |
| COc1ccc([N-]C(N)=S)cc1 | N | 1426 |
| COc1ccc(NC([NH-])=S)cc1 | N | 1426 |
>>>
Entangled partners
Spekkens and two other theorists devised a scheme in which they start by preparing two photons in an entangled state. They measure the polarization of one of these photons, called A, and then send it and its entangled partner through a gate. The photon that emerges from this gate – denoted B – is in some cases just a transformed version of A, whereas in other cases it is A’s entangled partner. In the first instance, A causes B, while in the second case the two particles are related to one another by a common cause.
Crucially, these two possibilities are combined using a random-number generator, so that for a certain fraction of the time the apparatus establishes a direct causal link between A and B, whereas the rest of the time A and B are two halves of an entangled pair. In other words, the person operating the experiment doesn’t know whether they are dealing with a single particle at two different times or with two entangled particles.
Resch and two of his students put this scheme into practice using polarizers, making one of three measurements on A – distinguishing horizontal from vertical polarization, diagonal from anti-diagonal polarization, or left-circular from right-circular polarization – and then carrying out exactly the same measurement on B. They repeated this process thousands of times to build up reliable statistics, with around a third of the runs dedicated to each measurement type.
Matching polarizations
The researchers established that if A causes B then the result of the polarization measurement at B may either match that at A for all three kinds of polarizers or match it for just one kind. Conversely, if A and B have a common cause, then B’s result will either match A’s for two of the three polarizers or match it for none of them (i.e. measured polarizations will always be different). These correlations were seen in the distribution of results from thousands of runs, with the exact form of that distribution dependent on the “bias” that the researchers chose to apply to the random-number generator – in other words, just how likely the generator was on any given run to emit a transformed version of A rather than spit out A’s entangled partner.
In this way, the team was able to establish a pattern of correlations that could in future be used to identify the unknown bias of a black-box experiment. Their results bear some similarity to those obtained in unpublished work carried out in 2013 by a team led by Vlatko Vedral of the National University of Singapore and Oxford University. Vedral’s group had discovered correlations that imply a direct causal link between quantum states – in their case, between nuclear spins. What Resch and colleagues have done is to find a set of correlations that can prove either the existence of a causal link or that of common causality. “We found out about the earlier work when we were halfway through writing our paper,” says Katja Ried at the University of Waterloo. “But our work is more general. It is more symmetrical.”
Superposition of causation states
Caslav Brukner of the University of Vienna and the Institute of Quantum Optics and Quantum Information in Austria praises the “important and interesting” work, and raises the intriguing prospect that correlations could exist in a superposition of being both causally related and correlated through a common cause. He explains that such superpositions would be analogous to those of position or momentum in quantum mechanics. “If such structures exist in nature,” he says, “the new research might turn out to be useful to detect them.”
The researchers say that their work could help to better understand the extent to which quantum uncertainty is a feature of the real world, as opposed to a limitation in our knowledge of the world. They also believe their results could prove useful in testing components for quantum computers, by helping to distinguish between a component’s input causing its output and a source of external interference acting on both.
The research is published in Nature Physics.